Monday, January 21, 2013

Minami Torishima Island: Japan’s Latest Geopolitically Contentious Rare Earth Metals Strike?

In an attempt to wean the country’s over-dependence on Mainland China for rare earth needs, is Japan’s latest rare earth strike on the Minami Torishima Island too geopolitically contentious?

By: Ringo Bones

From recycling obsolete consumer electronic equipment to prospecting the seabed of the country’s territorial waters, Japan has for the past few years seems to be in a mad dash to wean itself from the People’s Republic of China when it comes to meeting its rare earth metal needs. But is the latest find on Minami Torishima Island might just too geopolitically contentious for Japan and other countries desperate to get its rare earth metal needs other than Mainland China?

Upon hearing sketchy reports of Japanese rare earth explorations of the Minami Torishima Island – also known as Marcus Islands – via CB radio “DX-ing” a few days ago, it seems like Minami Torishima Island is a place forgotten by Google search because the “instant search results feature” of the famed search engine can’t even redirect “confused online researchers” who don’t know how to spell the said Japanese in its accepted Roman letter spelling who are just recently looking for facts about Minami Torishima Island.

'''
# Bond dissociation enthalpies (calculated, isolated molecules, 298.15 K, ±0.5 kcal/mol)

## COC(=O)c1nc(N(C)C)co1

| bond | radicals formed | bond dissociation enthalpy (kcal/mol) |
| --- | --- | --- |
| C-N | C[N]c1coc(C(=O)OC)n1 + methyl radical, [CH3] | 70.6 |
| C-O | methyl radical, [CH3] + CN(C)c1coc(C([O])=O)n1 | 88.9 |
| C-H | [CH2]N(C)c1coc(C(=O)OC)n1 + hydrogen atom, [H] | 92.4 |
| C-H | [CH2]OC(=O)c1nc(N(C)C)co1 + hydrogen atom, [H] | 99.3 |
| C-O | methoxy radical, C[O] + CN(C)c1coc([C]=O)n1 | 100.2 |
| C-N | COC(=O)c1n[c]co1 + C[N]C | 104.1 |
| C-C | CO[C]=O + CN(C)c1co[c]n1 | 108.8 |
| C-H | COC(=O)c1nc(N(C)C)[c]o1 + hydrogen atom, [H] | 114.7 |

## COC(=O)c1nc(O)co1

| bond | radicals formed | bond dissociation enthalpy (kcal/mol) |
| --- | --- | --- |
| O-H | COC(=O)c1nc([O])co1 + hydrogen atom, [H] | 85.5 |
| C-O | methyl radical, [CH3] + [O]C(=O)c1nc(O)co1 | 89.5 |
| C-H | [CH2]OC(=O)c1nc(O)co1 + hydrogen atom, [H] | 99.4 |
| C-O | methoxy radical, C[O] + O=[C]c1nc(O)co1 | 100.4 |
| C-C | CO[C]=O + Oc1co[c]n1 | 109.3 |
| C-O | COC(=O)c1n[c]co1 + hydroxyl radical, [OH] | 118.2 |
| C-H | COC(=O)c1nc(O)[c]o1 + hydrogen atom, [H] | 123.4 |

## COC(=O)c1nc(OC(C)=O)co1

| bond | radicals formed | bond dissociation enthalpy (kcal/mol) |
| --- | --- | --- |
| C-O | COC(=O)c1nc([O])co1 + acetyl radical, C[C]=O | 73.8 |
| C-O | methyl radical, [CH3] + CC(=O)Oc1coc(C([O])=O)n1 | 89.6 |
| C-C | COC(=O)c1nc(O[C]=O)co1 + methyl radical, [CH3] | 96.8 |
| C-H | [CH2]C(=O)Oc1coc(C(=O)OC)n1 + hydrogen atom, [H] | 98.2 |
| C-H | [CH2]OC(=O)c1nc(OC(C)=O)co1 + hydrogen atom, [H] | 99.5 |
| C-O | methoxy radical, C[O] + CC(=O)Oc1coc([C]=O)n1 | 100.5 |
| C-O | COC(=O)c1n[c]co1 + CC([O])=O | 106.4 |
| C-C | CO[C]=O + CC(=O)Oc1co[c]n1 | 109.2 |
| C-H | COC(=O)c1nc(OC(C)=O)[c]o1 + hydrogen atom, [H] | 122.9 |

## COc1coc(Br)n1

| bond | radicals formed | bond dissociation enthalpy (kcal/mol) |
| --- | --- | --- |
| C-O | methyl radical, [CH3] + [O]c1coc(Br)n1 | 59.8 |
| C-Br | COc1co[c]n1 + bromine atom, [Br] | 84.1 |
| C-H | [CH2]Oc1coc(Br)n1 + hydrogen atom, [H] | 98.5 |
| C-O | methoxy radical, C[O] + Brc1n[c]co1 | 107.8 |
| C-H | COc1[c]oc(Br)n1 + hydrogen atom, [H] | 122.8 |

## COc1coc(C(C)=O)n1

| bond | radicals formed | bond dissociation enthalpy (kcal/mol) |
| --- | --- | --- |
| C-O | methyl radical, [CH3] + CC(=O)c1nc([O])co1 | 61.8 |
| C-C | COc1coc([C]=O)n1 + methyl radical, [CH3] | 88.7 |
| C-H | [CH2]C(=O)c1nc(OC)co1 + hydrogen atom, [H] | 95.8 |
| C-H | [CH2]Oc1coc(C(C)=O)n1 + hydrogen atom, [H] | 98.5 |
| C-C | COc1co[c]n1 + acetyl radical, C[C]=O | 103.5 |
| C-O | methoxy radical, C[O] + CC(=O)c1n[c]co1 | 107.7 |
| C-H | COc1[c]oc(C(C)=O)n1 + hydrogen atom, [H] | 122.3 |

## COc1coc(C(F)(F)F)n1

| bond | radicals formed | bond dissociation enthalpy (kcal/mol) |
| --- | --- | --- |
| C-O | methyl radical, [CH3] + [O]c1coc(C(F)(F)F)n1 | 62.5 |
| C-H | [CH2]Oc1coc(C(F)(F)F)n1 + hydrogen atom, [H] | 98.9 |
| C-O | methoxy radical, C[O] + FC(F)(F)c1n[c]co1 | 108.3 |
| C-C | COc1co[c]n1 + F[C](F)F | 111.1 |
| C-F | COc1coc([C](F)F)n1 + fluorine atom, [F] | 116.0 |
| C-H | COc1[c]oc(C(F)(F)F)n1 + hydrogen atom, [H] | 123.3 |

## COc1coc(C)n1

| bond | radicals formed | bond dissociation enthalpy (kcal/mol) |
| --- | --- | --- |
| C-O | methyl radical, [CH3] + Cc1nc([O])co1 | 58.1 |
| C-H | [CH2]c1nc(OC)co1 + hydrogen atom, [H] | 87.5 |
| C-H | [CH2]Oc1coc(C)n1 + hydrogen atom, [H] | 98.0 |
'''
-- end --

Even on the entry on Wikipedia, the island seems to be a 21st Century geographical obscurity in itself. Minami Torishima Island also known as Marcus Island is located 1,848 kilometers South-East of Tokyo – quite veritably for all intents and purposes in international waters in the middle of the Pacific Ocean. And as of late, the island is claimed by two East-Asian regional superpowers – namely Japan and The People’s Republic of China. And anytime soon, either the island’s native inhabitants or some other countries would be voicing their sovereignty on the contentious island, making the situation akin to a real-life version of the TV series Last Resort.

The latest exploratory results of a Japanese rare earth metals mining firm on the said island have shown that the seabed surrounding the island contains commercially viable deposits of dysprosium – a rare earth metal vitally important for the manufacture of tiny, powerful magnets for use in motors of modern computer main memory drives and other indispensible contemporary hi-tech applications. But will Japan’s bid to wean itself form Mainland Chinese sourced rare-earth metals creates more regional geopolitical harm than good?

Even if Japan will win an internationally recognized claim on the Minami Torishima Island – otherwise known as the Marcus Island – it will only be just a first of the very difficult hurdles that it will overcome in extracting the economically viable deposits of dysprosium in the island’s seabed. First of all, the economically viable dysprosium ore – literally beige colored mud ooze – on the island’s seabed lies on average 3,000 to 5,000 meters below the Pacific Ocean. And given that there’s this 1970 UN General Assembly declaration that deep-sea minerals were the common heritage of mankind, Japan could end up sharing some of the profits with the Beijing government, and with a preexisting dispute with the People’s Republic of China over the Senkaku Islands, this situation could get ugly fast.

International law rigmaroles aside, Japan’s rare earth metals mining operations on the Minami Torishima Island – if it ever gets the green light – could and might soon attract ship-borne environmental picketing from the world’s leading environmental pressure groups like Greenpeace. This scenario has a high probability of certainty because every commercially viable rare earth metal ores that have been currently so far tend to be weakly to strongly radioactive due to the fact that that rare earth metals’ actinide homologues - like thorium and uranium - also occurs naturally in these ores, which is the main reason why mine tailings of rare earth metal mining and refining facilities can be significantly radioactive – at levels that can certainly pose a clear and present health risk to humans who come close to it.